Sunday, July 11, 2010

Little Tassie Battler..........40Spotted Pardalote

A recent article in Wingspan (Birds Australia's magazine) highlighted the plight of the Forty-spotted Pardalote, a species endemic to Tasmania. In essence, the article showed that there has been a marked decline in numbers, from an estimated 3,520 birds in 1986-7, to only 1500 or so in the latest survey, conducted in 2009-10. This iconic Tasmanian bird, one of our smallest species, has long been on the endangered list.

40spots are around 10cm in length and they spend much of their life in the outer canopy of eucalypts, and anyone who has looked for them knows just how difficult they can be to find. Probably never numerous, they're found mainly in White Peppermints Eucalyptus viminalis, known as Manna Gums, a species naturally found along the coasts of south-east Tasmania. Colonies are found mainly on Maria and Bruny Islands and on the Tinderbox Peninsula south of Hobart.

The article speculates the reasons for the decline, suggesting climate change, drought and die-back disease in eucalypts.

What follows is numbers from a calculation that someone left in the page.
+++
## Relaxed crystal structures (computed, ±0.07 eV/atom)

URuSb
Space group P-62m (No. 189), 9 atoms in the conventional cell
Cell: a = 7.353 Å, c = 3.939 Å
U ×3 at 0.0000 0.4079 0.5000; neighbours 5 Ru at 2.97–3.00 Å, 6 Sb at 3.14–3.29 Å, 6 U at 3.86–3.94 Å
Sb ×3 at 0.0000 0.7397 0.0000; neighbours 4 Ru at 2.75 Å, 6 U at 3.14–3.29 Å, 2 Sb at 3.32 Å
Ru ×2 at 0.3333 0.6667 0.0000; neighbours 3 Sb at 2.76 Å, 6 U at 2.97 Å
Ru ×1 at 0.0000 0.0000 0.5000; neighbours 6 Sb at 2.75 Å, 3 U at 3.00 Å
Volume 61.5 Å³ per formula unit, formation energy -0.545 eV/atom
Same arrangement of atoms: HfNiAl, TmPdSn, MgPrPd, NdAuCd

Zr6Ni16Ge7
Space group Fm-3m (No. 225), 116 atoms in the conventional cell
Cell: a = 11.582 Å
Zr ×24 at 0.7932 0.5000 0.5000; neighbours 8 Ni at 2.80 Å, 5 Ge at 2.94–3.40 Å, 4 Zr at 3.39 Å
Ni ×32 at 0.3814 0.8814 0.8814; neighbours 4 Ge at 2.38–2.55 Å, 6 Ni at 2.59–2.75 Å, 3 Zr at 2.80 Å
Ni ×32 at 0.8308 0.6692 0.6692; neighbours 3 Ge at 2.36 Å, 6 Ni at 2.59–2.65 Å, 3 Zr at 2.81 Å
Ge ×24 at 0.2500 0.7500 0.5000; neighbours 8 Ni at 2.36–2.55 Å, 4 Zr at 2.94 Å
Ge ×4 at 0.5000 0.0000 0.0000; neighbours 8 Ni at 2.38 Å, 6 Zr at 3.40 Å
Volume 388.4 Å³ per formula unit, formation energy -0.659 eV/atom
Same arrangement of atoms: Nb6Co16Ge7, Zr6Co16Ge7, Zr6Cu16Al7, Hf6Fe16Si7

Pr2Ru3Ge5
Space group Ibam (No. 72), 40 atoms in the conventional cell
Cell: a = 9.934 Å, b = 12.417 Å, c = 5.804 Å
Pr ×8 at 0.7310 0.8631 0.5000; neighbours 10 Ge at 2.98–3.44 Å, 7 Ru at 3.21–3.77 Å, 4 Pr at 4.06–4.47 Å
Ge ×4 at 0.5000 0.0000 0.2500; neighbours 4 Ru at 2.50 Å, 4 Pr at 3.20 Å
Ge ×8 at 0.5000 0.2908 0.7500; neighbours 3 Ru at 2.49–2.60 Å, 2 Ge at 2.68 Å, 4 Pr at 3.17–3.32 Å
Ge ×8 at 0.1718 0.0903 0.0000; neighbours 3 Ru at 2.44–2.51 Å, 2 Ge at 2.68 Å, 4 Pr at 2.98–3.44 Å
Ru ×4 at 0.5000 0.5000 0.7500; neighbours 6 Ge at 2.51–2.60 Å, 2 Ru at 2.90 Å, 4 Pr at 3.48 Å
Ru ×8 at 0.4072 0.1460 0.0000; neighbours 5 Ge at 2.44–2.50 Å, 5 Pr at 3.21–3.77 Å, 2 Ru at 3.44 Å
Volume 179.0 Å³ per formula unit, formation energy -0.714 eV/atom
+++

In recent years I and many visiting birders, have looked and found them in the Peter Murrell Reserve at Kingston, south of Hobart. During my visits this last autumn, I have only occasionally seen them there, and always at the same location. To be fair, I haven't made a point of looking for them, and only found them because I heard them calling. But my overall impression is that there are very few about, and this impression is typical of other birders experience.

I am not a biologist, but my concern is that we seem to know surprisingly little about these birds. It's well known that a major food source is "manna", the conical scales spun by lerp species on the underside of eucalypt leaves. These sugary scales are known as honeydew, and are also eaten by a range of birds, including Black-headed, Yellow-throated, and Crescent Honeyeaters. These lerps are considered a pest as they skeletonise the leaves, which in turn can have an impact on the wellbeing of the tree. My observations locally suggest that there is a paucity of these insects on eucalypts this winter, so is this the "x factor"? Two winters ago the numbers of lerp 'infested" trees was considerable, and many Striated Pardalotes overwintered rather than migrate to the Mainland as they normally do. Were the numbers of lerps the reason?

Obviously the above is just my observations, and only in a small area of the state, but to my mind it does highlight some of the gaps in our understanding of what makes pardalotes 'tick'.

A much greater effort needs to be applied to the wellbeing of the 40Spot and soon. The degrading of the Peter Murrell Reserve, with ever more recreational activity and industrial and housing development on the surrounds, suggests that we're not taking this issue seriously. A more proactive approach is called for.

NB. The accompanying images were taken at the Peter Murrell Reserve about 2 1/2 years ago. I noted that these birds were regularly coming down to a bush on the side of a hill, and was grateful for a relatively easy chance to photograph them. I surmised they might be feeding nearby young, but they didn't appear to be carrying food and were unfazed by my presence. I moved away to better understand what was going on. They were in fact visiting a nest site situated behind a thick piece of bark near the base of a Manna Gum. Further watching revealed that the visiting birds were mainly juveniles, and that a family of 40spots appeared to be using this as a "funk" hole.


  1. Penny7:48 pm

    Great post on a ‘gem’ of a bird. During the last breeding season I noticed several pairs of 40 Spots on the Tinderbox Peninsular were in an advanced stage of moult prior to juveniles fledging – perhaps the wet and cold winter was also an added stress. Excellent photos BTW.

[a table of results, not part of this article]
=====
Relaxed crystal structure (calculated, ±1.2 kcal/mol per atom)

RbN3
Space group I4/mcm (No. 140), 16 atoms in the conventional cell
Cell: a = 6.227 Å, c = 7.416 Å
Rb ×4 at 0.0000 0.0000 0.7500; neighbours 16 N at 3.05–3.62 Å
N ×4 at 0.5000 0.0000 0.0000; neighbours 2 N at 1.18 Å, 8 Rb at 3.62 Å
N ×8 at 0.1341 0.6341 0.0000; neighbours 1 N at 1.18 Å, 4 Rb at 3.05 Å
Volume 71.9 Å³ per formula unit, formation energy -3 kcal/mol
=====
(end of the data)

  2. I saw these sweet little fellows on a property on Bruny Island a few years ago

    It's unfortunate that we know so little about so many species.

Next comes calculated results. The page continues afterwards.
'''
Crystal structures (calculated, from a machine-learned potential, ±0.05 eV per atom)

### TbNiSb
Space group F-43m (No. 216), 12 atoms in the conventional cell
Cell: a = 6.306 Å
Tb ×4; neighbours 4 Ni at 2.73 Å, 6 Sb at 3.15 Å, 12 Tb at 4.46 Å
Ni ×4; neighbours 4 Sb at 2.73 Å, 4 Tb at 2.73 Å
Sb ×4; neighbours 4 Ni at 2.73 Å, 6 Tb at 3.15 Å
Volume 62.7 Å³ per formula unit, formation energy -3.06 eV per formula unit

### Ni2SbTe
Space group P-6m2 (No. 187), 4 atoms in the conventional cell
Cell: a = 3.958 Å, c = 5.195 Å
Ni ×2; neighbours 2 Ni at 2.56–2.63 Å, 3 Sb at 2.62 Å, 3 Te at 2.64 Å
Sb ×1; neighbours 6 Ni at 2.62 Å
Te ×1; neighbours 6 Ni at 2.64 Å
Volume 70.5 Å³ per formula unit, formation energy -1.23 eV per formula unit

### Ni6SbTe2
Space group I4mm (No. 107), 18 atoms in the conventional cell
Cell: a = 3.783 Å, c = 19.118 Å
Ni ×4; neighbours 2 Te at 2.48 Å, 6 Ni at 2.59–2.67 Å, 2 Sb at 2.61 Å
Ni ×4; neighbours 2 Te at 2.57 Å, 2 Sb at 2.59 Å, 8 Ni at 2.61–2.67 Å
Ni ×2; neighbours 8 Ni at 2.59–2.61 Å, 4 Sb at 2.68 Å
Ni ×2; neighbours 5 Te at 2.50–2.68 Å, 4 Ni at 2.66 Å
Sb ×2; neighbours 12 Ni at 2.59–2.68 Å
Te ×2; neighbours 5 Ni at 2.48–2.50 Å
Te ×2; neighbours 8 Ni at 2.57–2.68 Å
Volume 136.8 Å³ per formula unit, formation energy -2.32 eV per formula unit

### TiNiSb
Space group F-43m (No. 216), 12 atoms in the conventional cell
Cell: a = 5.903 Å
Ti ×4; neighbours 4 Ni at 2.56 Å, 6 Sb at 2.95 Å
Ni ×4; neighbours 4 Sb at 2.56 Å, 4 Ti at 2.56 Å
Sb ×4; neighbours 4 Ni at 2.56 Å, 6 Ti at 2.95 Å
Volume 51.4 Å³ per formula unit, formation energy -1.73 eV per formula unit

### TiNiSb
Space group F-43m (No. 216), 12 atoms in the conventional cell
Cell: a = 6.131 Å
Ti ×4; neighbours 4 Ni at 2.65 Å, 4 Sb at 2.65 Å
Ni ×4; neighbours 4 Ti at 2.65 Å, 6 Sb at 3.07 Å
Sb ×4; neighbours 4 Ti at 2.65 Å, 6 Ni at 3.07 Å
Volume 57.6 Å³ per formula unit, formation energy -0.20 eV per formula unit

### TiNi2Sb
Space group Fm-3m (No. 225), 16 atoms in the conventional cell
Cell: a = 6.074 Å
Ti ×4; neighbours 8 Ni at 2.63 Å, 6 Sb at 3.04 Å
Ni ×8; neighbours 4 Ti at 2.63 Å, 4 Sb at 2.63 Å, 6 Ni at 3.04 Å
Sb ×4; neighbours 8 Ni at 2.63 Å, 6 Ti at 3.04 Å
Volume 56.0 Å³ per formula unit, formation energy -1.72 eV per formula unit

### Tm5Ni2Sb
Space group I4/mcm (No. 140), 32 atoms in the conventional cell
Cell: a = 7.546 Å, c = 12.869 Å
Tm ×4; neighbours 4 Ni at 2.95 Å, 2 Sb at 3.22 Å, 8 Tm at 3.35 Å
Tm ×16; neighbours 3 Ni at 2.81–2.87 Å, 2 Sb at 3.19 Å, 11 Tm at 3.34–4.03 Å
Ni ×8; neighbours 8 Tm at 2.81–2.95 Å, 1 Ni at 2.81 Å
Sb ×4; neighbours 10 Tm at 3.19–3.22 Å
Volume 183.2 Å³ per formula unit, formation energy -4.83 eV per formula unit

### TmNiSb
Space group F-43m (No. 216), 12 atoms in the conventional cell
Cell: a = 6.236 Å
Tm ×4; neighbours 4 Ni at 2.70 Å, 6 Sb at 3.12 Å, 12 Tm at 4.41 Å
Ni ×4; neighbours 4 Tm at 2.70 Å, 4 Sb at 2.70 Å
Sb ×4; neighbours 4 Ni at 2.70 Å, 6 Tm at 3.12 Å
Volume 60.6 Å³ per formula unit, formation energy -3.07 eV per formula unit

Crystal structures (±1.2 kcal/mol per atom)

VNiSb
Space group F-43m (No. 216), 12 atoms in the conventional cell
Cell: a = 5.861 Å
V ×4 at 0.5000 0.5000 0.5000; neighbours 4 Ni at 2.54 Å, 6 Sb at 2.93 Å
Ni ×4 at 0.7500 0.2500 0.2500; neighbours 4 Sb at 2.54 Å, 4 V at 2.54 Å
Sb ×4 at 0.0000 0.0000 0.0000; neighbours 4 Ni at 2.54 Å, 6 V at 2.93 Å
Volume 50.3 Å³ per formula unit, formation energy -12 kcal/mol

---

YbNiSb
Space group F-43m (No. 216), 12 atoms in the conventional cell
'''

  3. Thank you Penny and Snail.
    I intended to write much more, but have been suffering from severe sinusitis, and cut it short(ish).
    I pondered whether actually introducing lerps to manna gums was feasible or even deirable? Are gums under stress more likely to be attacked? More gums are being planted, but this takes time. These are issues that seem worthy of study.
    Funding seems to be more likely to be forthcoming when species are endangered, rather than when decline is observed.
    From my observation (first hand), biologists spend too much of their time having to chase funding, rather than on science. There is the potential for greater use of amateur birders to be seriously involved in projects, overseen by biologists. But there appears to be a reluctance to do this, possibly because of limited funds available, and a degree of antipathy between the two.
